“Zombie Apocalypse Drug Reaches U.S.,” read one headline. “Flesh-Eating 'Zombie' Drug 'Kills You from the Inside Out,” blared another.“The Most Horrifying Drug in the World Comes to the U.S.,” warned a third.

They sound more like quotes from a horror movie trailer than headlines from Mother Jones, CNN, and Time, respectively, but the panic was real. Over the past several weeks, a wave of apparent users of Krokodil—a highly addictive morphine derivative brewed in rural Russia—appeared to herald a chilling new age in America’s drug wars. Cases popped up in at least six states. The media went wild.
But here’s the catch: not one of the dozens of suspected cases tested positive for desomorphine, the drug's official name. In fact, according to public-health experts and federal officials, the great Krokodil scare of 2013 is really just the latest symptom of a true epidemic long in the making: American’s growing dependence on heroin and prescription painkillers.
The hysteria can be traced back to September 23, when two patients were sent from an Arizona emergency room to the Phoenix Banner Poison Control Center, a private clinic. There, the patients told Dr. Frank LeVecchio, the center’s co-medical director, that they had developed open sores after trying a drug called Krokodil. LeVecchio, already familiar with the Russian drug from a 2011 feature in Time called The Curse of the Krokodil, quickly connected the dots. “Their wounds were not inconsistent with it, so we pursued the diagnoses,” LeVecchio recently old The Daily Beast. Lab tests would take several days to provide proof, but LeVicchio didn’t wait to send out his preliminary diagnosis to a listserv of fellow toxicologists. He also spoke to the media. "As far as I know, these are the first cases [of Krokodil] in the United States that are reported. So we're extremely frightened," he told CBS5 in Phoenix the following day. "Where there is smoke there is fire, and we're afraid there are going to be more and more cases," he continued.
Grisly news travels fast.
In a matter of days, LeVecchio’s words had not only captivated the attention of the nation, but the world.
In bordering Utah, local DEA agents warned drug users about the “flesh-eating drug” that could soon be roaming the state’s streets. Sure enough, less than two weeks later, local news stations ran a story claiming that the Utah Poison Control Center had confirmed two cases of Krokodil. Next came two Illinois sisters confessing that they’d tried it. Then a few cases in Ohio, and elsewhere—all of which led to the same conclusions by police: unconfirmed.
To be fair, the symptoms in each case did resemble the aftereffects of Krokodil, a true public-health scourge in rural Russia. The drug, a morphine analogue that acts similarly to heroin but with a shorter high, is made by combining codeine, paint thinner, and lighter fluid (among other things) in small batches. An April 2013 article from the International Journal of Drug Policy titled Breaking Worse explains the dangers of the homemade drug. “Desomorphine may be the opioid that the cooks intend to produce, but it is not what they necessarily end up with,” the article reads. The “bootleg chemistry” results in a drug that is notoriously impure and often contains a lethal mix of toxins.
For Russians who find themselves addicted to heroin with no way to get it, Krokodil is the next best thing. “I don’t care, I’m gonna f--king die in a week” says one young boy about to shoot up Krokodil in a Vice documentary on the topic released in 2011.
But for American’s who can buy heroin much more easily than they can codeine, Krokodil use just doesn’t make sense.
The facts bear this out. “To date none of our forensic labs have analyzed an exhibit that contain desomorphine [Krokodil],” Rusty Payne, a spokesperson for the federal Drug Enforcement Administration told The Daily Beast this week. “We have nothing to indicate that it’s out there.” Payne called the Krokodil fiasco the “story of the month,” blaming it both on misinformation and myths propagated by the media. “What happens is people jump the gun,” Payne explains. “Poison controls, emergency rooms, cops—folks that aren’t trained in narcotics,” he says. “We [the DEA] are knee deep in local synthetic drugs. This is what we do.”
(calculated results from elsewhere)
+++
Ternary oxides from Fe2O3 and oxides of group 13 (calculated, machine-learned potential, ±0.08 eV)

| element | reaction | energy per formula unit of product (eV) |
| --- | --- | --- |
| B | B2O3 + Fe2O3 -> 2 FeBO3 | -0.07 |
| Al | Al2O3 + Fe2O3 -> 2 AlFeO3 | 0.14 |
| Ga | Ga2O3 + Fe2O3 -> 2 GaFeO3 | 0.05 |
| In | In2O3 + Fe2O3 -> 2 InFeO3 | 0.02 |
| Tl | Tl2O3 + Fe2O3 -> 2 TlFeO3 | 0.12 |


Crystal structures (±0.03 eV/atom)

### FeOF
Space group Pm (No. 6), 18 atoms in the conventional cell
Cell: a = 4.617 Å, b = 3.038 Å, c = 13.828 Å, β = 90.01 °
Fe ×1 at 0.9714 0.5000 0.0062; neighbours 2 O at 1.88 Å, 4 F at 1.97–2.08 Å
Fe ×1 at 0.9727 0.5000 0.6734; neighbours 4 O at 1.90–1.94 Å, 2 F at 2.13 Å
Fe ×1 at 0.9684 0.5000 0.3393; neighbours 3 O at 1.88–1.91 Å, 3 F at 2.03–2.13 Å
Fe ×1 at 0.4785 0.0000 0.8135; neighbours 3 O at 1.86 Å, 3 F at 2.13–2.16 Å
Fe ×1 at 0.5467 0.0000 0.5060; neighbours 3 O at 1.88–1.91 Å, 3 F at 2.04–2.13 Å
Fe ×1 at 0.5466 0.0000 0.1726; neighbours 3 O at 1.88–1.92 Å, 3 F at 2.03–2.14 Å
O ×1 at 0.8026 0.0000 0.7337; neighbours 3 Fe at 1.86–1.90 Å
O ×1 at 0.8096 0.0000 0.3992; neighbours 3 Fe at 1.88–1.91 Å
O ×1 at 0.7999 0.0000 0.0627; neighbours 3 Fe at 1.88–1.92 Å
O ×1 at 0.7084 0.5000 0.2314; neighbours 3 Fe at 1.88–1.91 Å
O ×1 at 0.7006 0.5000 0.5671; neighbours 3 Fe at 1.88–1.93 Å
O ×1 at 0.2918 0.5000 0.7652; neighbours 3 Fe at 1.87–1.94 Å
F ×1 at 0.6890 0.5000 0.8989; neighbours 3 Fe at 1.97–2.16 Å
F ×1 at 0.3106 0.5000 0.4317; neighbours 3 Fe at 2.03–2.13 Å
F ×1 at 0.3021 0.5000 0.1009; neighbours 3 Fe at 2.01–2.14 Å
F ×1 at 0.1976 0.0000 0.9359; neighbours 3 Fe at 2.08–2.13 Å
F ×1 at 0.1968 0.0000 0.5960; neighbours 3 Fe at 2.04–2.13 Å
F ×1 at 0.2068 0.0000 0.2662; neighbours 3 Fe at 2.03–2.13 Å
Volume 32.3 Å³ per formula unit, formation energy -2.093 eV/atom

### LiCuTa2O6
Space group R3 (No. 146), 30 atoms in the conventional cell
Cell: a = 5.180 Å, c = 13.838 Å
Li ×3 at 0.0000 0.0000 0.7921; neighbours 6 O at 2.04–2.27 Å
Ta ×3 at 0.6667 0.3333 0.8385; neighbours 6 O at 1.93–2.05 Å
Ta ×3 at 0.3333 0.6667 0.6769; neighbours 6 O at 1.91–2.07 Å
Cu ×3 at 0.3333 0.6667 0.9217; neighbours 3 O at 2.04 Å
O ×9 at 0.3230 0.0533 0.9115; neighbours 2 Ta at 1.93–2.07 Å, 1 Cu at 2.04 Å, 1 Li at 2.27 Å
O ×9 at 0.3764 0.3733 0.7476; neighbours 2 Ta at 1.91–2.05 Å, 1 Li at 2.04 Å
Volume 107.2 Å³ per formula unit, formation energy -2.617 eV/atom
Same arrangement of atoms: MgCuTa2O6

### KZn4Sb3O12
Space group R3 (No. 146), 60 atoms in the conventional cell
Cell: a = 10.845 Å, c = 7.280 Å
K ×3 at 0.0000 0.0000 0.4885; neighbours 12 O at 2.69–3.26 Å
Zn ×9 at 0.3647 0.1172 0.6104; neighbours 4 O at 1.94–1.96 Å
Zn ×3 at 0.0000 0.0000 0.0120; neighbours 6 O at 2.07–2.15 Å
Sb ×9 at 0.2381 0.3485 0.6954; neighbours 6 O at 1.92–2.04 Å
O ×9 at 0.9431 0.1263 0.1625; neighbours 1 Sb at 1.92 Å, 2 Zn at 1.94–2.07 Å, 1 K at 2.96 Å
O ×9 at 0.2041 0.9319 0.5440; neighbours 1 Sb at 1.94 Å, 2 Zn at 1.95 Å, 1 K at 2.69 Å
O ×9 at 0.4891 0.8468 0.5254; neighbours 2 Sb at 1.98–2.01 Å, 1 Zn at 2.15 Å, 1 K at 3.26 Å
O ×9 at 0.7414 0.0573 0.5236; neighbours 1 Zn at 1.96 Å, 2 Sb at 2.01–2.04 Å, 1 K at 3.17 Å
Volume 247.2 Å³ per formula unit, formation energy -1.817 eV/atom


Ternary oxides from P2O5 and oxides of group 12 (±20 kJ/mol)

| element | reaction | energy per formula unit of product (kJ/mol) | change in volume (%) |
| --- | --- | --- | --- |
| Zn | 3 ZnO + P2O5 = Zn3P2O8 | -321 | 10.5 |
| Cd | 3 CdO + P2O5 = Cd3P2O8 | -412 | 7.5 |
+++
-- end --
“I saw it on the news,” says a spokeswoman for the DEA in Utah. “We ran it down, but there was nothing to run down. I’ve yet to see a confirmed case.” Meanwhile Marty Malheiro, a spokeswoman for the Utah Poison Control Center, told The Daily Beast that the entire thing “got totally misconstrued.” Malheiro says she was there when two TV stations interviewed Barbara Insley Crouch, the center’s executive director. “We never said we had a case. She made it clear that we had a suspicious case with similar symptoms.” Malheiro says that whoever claimed Crouch confirmed the cases of Krokodil “got her statements wrong.”
Henry Spiller, Director of Central Ohio Poison Center, where the most recent suspected case of Krokodil made headlines, agreed, telling The Daily Beast that he considers the Krokodil incident “more smoke than fire.”
The less glamorous but more likely culprit in the Krokodil scare—the one that didn’t make headlines—is a drug that Americans have been snorting, sniffing, and injecting for decades: heroin. The sores are nothing new, either. As widely documented on drug policy sites across the web, intravenous drug users are susceptible to a wide range of deadly infections, including HIV, Hepatitis, B/C, and MRSA—many of which can result in gangrenous skin, deep abscesses, and loss of limbs.
“We don’t have a Krokodil epidemic, we have a heroin and painkiller epidemic,” Dr. Andrew Kolodny, chief medical officer at Phoenix House, a non-profit alcohol and drug rehab center, tells The Daily Beast. A nationally recognized psychiatrist, Kolodny has spent close to 20 years studying substance abuse and addiction. The graphic images flooding the Internet with “Krokodil” tags didn’t shock him. “This is not a new problem. Drug users are prone to skin infections and blood infections. There are serious medical infections that come from injecting drugs,” he says. While the infections are not new, Kolodny says increased heroin dependence means it won’t be the last time we see pictures like these.
“We’ve got a very serious problem with opiods,” Kolody says, using the term for drugs that resemble morphine or other opiates. Synthesized from opium, heroin entered the U.S. in the late 1800s, marketed as a non-addictive morphine substitute and cough suppressant. When it turned out to be more addictive than morphine (which doctors initially hoped it would replace), it was quickly taken off the shelves. In 1924, Congress banned the sale, manufacture, and importation of the drug. After a heroin epidemic swept the nation in the 1970s, the numbers plateaued.
But with a surge in prescription painkillers—opioids that produces a similar high as heroin—the numbers are steadily rising once again. “People are addicted to painkillers, but the pills are very expensive,” Kolodny explains. “Sometimes they transition to heroin.”
Heroin’s nexus to prescription pain pills has put them both at record highs. According to the 2012 National Survey on Drug Use and Health, the number of people with heroin dependency in 2012 (467,000) was nearly double the number in 2002 (214,000). The use of painkillers has seen an even higher jump. In the same survey, the number of people seeking treatment for nonmedical use of pain relievers in 2012 (973,000) was almost triple the same number in 2002 (360,000). Another CDC report from July 2013 shows a staggering 400-percent increase in female overdoses from prescription painkillers since 1999, compared to a 265-percent jump among men. A Centers for Disease Control survey from shows a 45 percent increase in heroin overdoses from 2006-2010.
Kolodny says that in order to bring the epidemic under control, a few things need to happen immediately. “The medical community needs to prescribe narcotic painkillers more carefully,” he says. “Instead of giving a kid who just got his wisdom teeth out 40 vicodin, give him three.” Beyond that, Kolodny says it’s “access to effective treatment” that’s vital.
Rafael Lamaitre, a spokesperson for The White House’s Office of National Drug Control Policy, confirmed to The Daily Beast that his team is “continuously monitoring all available data and reporting on emerging drug threats.” “The abuse of heroin and prescription painkillers have a devastating impact on public health and safety,” Lamaitre said.
New cases of suspected Krokodil use are likely to emerge in the weeks to come. Perhaps this time, the graphic images will serve as proof that there's a drug epidemic we’re already fighting—not one that we haven't begun.